Let me begin by reassuring you that you are far from alone. Many kids are far better behaved for their teachers, day care workers, other family members etc. etc. They test the ones that are with them most, love them the dearest etc (they know your buttons better than anyone's after all). At five and a half, your daughter is also experiencing a big year (if in the states) starting K at 5 can be quite a change in academic expectation and exhausting on top of everything else.
Additionally, for whatever reason, it is reasonably common (at least in my experience) for mothers and daughters to rub each-other the wrong way while the father of the same daughter will make everyone that sees them, sick with envy at how well behaved the daughter is (and vice versa for mothers and sons). I think in reality, the problem is really that we have the hardest time with the kids that are most like ourselves.
So, give yourself a break and don't compare her behavior with you to her behavior with others. It isn't just you that is different, but the combination of the two of you with your own unique relationship.
Having said that: you start out by questioning how connected you are.
Make sure you haven't lost your sense of humor
Moms get chained in as the main disciplinarian quite often these days. We keep everyone (including husbands/boyfriends) on schedule, healthy, clean, the house cleaned, fed. . . and it can be easy to get too serious. However, kids need us to laugh and have fun with them too - often, the best way to win over a difficult kid is to start laughing with them again. I wrote this blarticle, How to Be the Coolest Parent in Town, a long time ago (I'm not even keeping the blog anymore) but maybe the "Silly Things" part of the article will have an inspiring idea for you.
Take a Day To Reconnect
Since it also appears you've made an attempt at just about anything that would normally be suggested I suggest a "clean slate day." Take some time out to go have some fun, just the two of you to get re-connected. Spend all day together, starting with a breakfast out. Do some silly things during your day as well as some serious. Take a walk in the park, go to a matinee or your daughter's favorite sporting event, go have a spa experience together (even just get both of you a shampoo and trim, but make it feel like a big-girl spa experience) or whatever seems it would suit your fancy as well as hers. While you are out, at a relaxed moment, talk about it.
"honey, I've been feeling like we've lost our connection and I want to get it back because I love you so much and want everything that is best for you. What do you think about that?" (or something like it) See what she says - you may need to be quiet for some time. She is probably feeling the frustration too so when she does share, just listen and paraphrase.
When You Get Back To Reality
It is time to be consistent. Pick one method to use with her (or an appropriate combination of methods) and then stick with it. Getting used to a new type of discipline often takes time, so switching from one to another abruptly or too often can actually be confusing.
Giving Choices
I recommend combining choices (as in the Love and Logic Method) with natural consequences. I know you've already tried each of these, but both can be a bit tricky - especially to do consistently - and tough to switch to. If you give it time - especially with the support of others around you though, I think you will find it will work wonders. Spend some time really getting to know the Love and Logic Method. You can probably find these books at the library if you don't want to buy them but there are some commonly made mistakes (like giving one choice and a threat that isn't really a choice) and things to avoid that can undermine your efforts.
I did offer my daughter one additional layer after she hit five and started to do the same thing as yours for a little while - "but I don't like either choice." I felt it was a good transition and everyone should know how to compromise so I taught my daughter about "win-win solutions." You can point out that if she doesn't like the choices you have offered, she can offer another win-win solution, choose the option she can tolerate most, or continue to whine and let you choose for her (which officially would fall into that "threat" category, but it worked for us). With my daughter, if she simply whined about her choices, I just said, in a matter-of-fact tone, not with any frustration or anger, "well, what would you offer then?" At first her ideas were often she wins, I lose ideas, but I'll give you an example of how an exchange like this went:
"But mom, I don't like either of those outfits."
"Well, what would you choose?"
"this shirt (short-sleeved), A skirt and my flip flops"
"That would be really cute if it was going to be an 80 degree day, but
as it might snow today, I can't be on board with that choice. Can you
find a win-win solution?"
"What if I wear leggings under the skirt, and a hoodie?"
"That sounds alright by me if you also add warmer shoes and keep the
hoodie on."
another example
"but mom, I was in the middle of a game and don't want to set the
table, or feed the dog."
"I understand you are in the middle of a game. You choose which chore
you want to do (set the table, or feed the dog) and I'll give you two
more minutes to play before you have to actually do the chore - that
way you can get to a good stopping place."
"but mo-o-ommmmmmmm."
"I've offered a win-win solution so at this point, you can offer up an
equally good compromise, take my suggestion, or I'll choose one of the
original options for you. You may not continue to argue and whine."
When she forced me to make the choice, I always chose what I knew would be her least favorite option. Once she learned that she probably wouldn't like my choices, she had motivation to choose something more of a compromise. Eventually, I was able to say, "What's your win-win solution?"
Obviously, you can't always allow for choice - in those moments, if you have honestly offered plenty of opportunities for her to choose things at other times and be in control at other times, you can pull the parent card, "honey, I let you choose a lot, you're just going to have to trust me on this one."
(calculated results from elsewhere)
____________
Computed reaction energies (gas phase, 298.15 K, ±0.02 to 0.05 eV):

reaction,type,reaction enthalpy (eV),Gibbs energy of reaction (eV)
O=C(OCOC1(OCCCO)CC1)C12CNCC1CCCN2 → C=CCOC1(OCOC(=O)C23CNCC2CCCN3)CC1 + O (water),loss of water,0.521,0.033
CN(C)CC(O)O → CN(C)CC(=O)O + [H][H] (hydrogen),loss of hydrogen from the alcohol,0.163,-0.208
C=CCOS(=O)(=O)OC + Cl (hydrogen chloride) → COS(=O)(=O)OCC(C)Cl,addition of hydrogen chloride to the C=C bond,-0.783,-0.300
O=C(Cc1nc(O)ncc1NO)C1Cc2scnc2C2CCCC12 + C (methane) → CC(=O)C1Cc2scnc2C2CCCC12 + Cc1nc(O)ncc1NO,exchange of groups with methane,0.273,0.062
CSCC(=O)OCC#N + OO (hydrogen peroxide) → CS(=O)CC(=O)OCC#N + O (water),oxidation of the sulfur atom with hydrogen peroxide,-2.214,-2.137
CC(=O)COC(=O)CCO → C=CC(=O)OCC(C)=O + O (water),loss of water,0.503,-0.012


Calculated enthalpies of isomers of C9H9N5O2 (gas phase, 298.15 K, ±0.3 kcal/mol)

isomer: relative enthalpy (kcal/mol)
O/N=C\c1cccc([C@@H](O)c2nn[nH]n2)c1: 2.3
O/N=C/c1cccc([C@@H](O)c2nn[nH]n2)c1: 0.0
____________
(end of the data)
However, I see the love and logic method as more of a preventative than a total discipline solution. By offering your daughter ample opportunities to be in control (respectfully and with her developmental status in consideration), you diminish the number of arguments and fights over-time, but there are still times when kids make mistakes, are outwardly disrespectful, or need a lesson. This is where the natural consequences come in.
Natural Consequences
With natural consequences it is critical not to warn!!! Commonly parents warn their kids about the inevitable consequence of their actions. Then, when the consequence is apparent, the child sees it as a punishment offered up by the parent rather than as a consequence of the child's own choices. It may seem cold to simply allow a child to suffer X consequence when you saw it coming and might have saved them the trouble, but it really is a form of love to allow them to reasonably learn from their own mistakes.
For example, with teens, parents frequently warn their kids, "If you don't get your report done during the week, you won't be able to go to that party Saturday Night." (or something akin to it anyway). Instead, something like, "How is your report coming?" followed by, "Oh you haven't gotten started yet? Hmm. I hope that works out for you" will remind your child kindly of what it is that needs doing, without making any threats. Then, when Saturday comes and the project isn't yet finished and the child misses out you can honestly just say, "Bummer - I wish you could go too, I know you were looking forward to that party. I'm so sad that you didn't get the project done." And honestly know you are sad with your child but standing by the value of getting first things done first and allowing your child to suffer the consequences of their own choices.
# Effects of one substituent (computed, gas phase, 298.15 K, ±2 kJ/mol)

## Addition of hydrogen cyanide to the carbonyl group with C#N

| substituent | molecule | product | reaction enthalpy (kJ/mol) |
| --- | --- | --- | --- |
| oxiranyl | O=C(O)CCC(=O)CC1CO1 | N#CC(O)(CCC(=O)O)CC1CO1 | -51 |
| bromo | O=C(O)CCC(=O)CBr | N#CC(O)(CBr)CCC(=O)O | -49 |
| H | CC(=O)CCC(=O)O | CC(O)(C#N)CCC(=O)O | -46 |
| hydroxy | O=C(O)CCC(=O)CO | N#CC(O)(CO)CCC(=O)O | -46 |
| carboxymethyl | O=C(O)CCC(=O)CCC(=O)O | N#CC(O)(CCC(=O)O)CCC(=O)O | -42 |
| benzyl | O=C(O)CCC(=O)CCc1ccccc1 | N#CC(O)(CCC(=O)O)CCc1ccccc1 | -40 |
| trimethylsilyl | C[Si](C)(C)CC(=O)CCC(=O)O | C[Si](C)(C)CC(O)(C#N)CCC(=O)O | -25 |

## Proton affinity

| substituent | molecule | product | proton affinity (kJ/mol) |
| --- | --- | --- | --- |
| cyano | N#CCC(O)CCO | N#CCC([OH2+])CCO | 830 |
| trifluoromethyl | OCCC(O)CC(F)(F)F | OCCC([OH2+])CC(F)(F)F | 846 |
| methyl | CCC(O)CCO | CCC([OH2+])CCO | 873 |
| hydroxy | OCCC(O)CO | OCCC([OH2+])CO | 880 |
| vinyl | C=CCC(O)CCO | C=CCC([OH2+])CCO | 883 |
| tert-butyl | CC(C)(C)CC(O)CCO | CC(C)(C)CC([OH2+])CCO | 883 |
| cyclopropyl | OCCC(O)CC1CC1 | OCCC([OH2+])CC1CC1 | 889 |
| carboxy | O=C(O)CC(O)CCO | O=C(O)CC([OH2+])CCO | 893 |
| methoxycarbonyl | COC(=O)CC(O)CCO | COC(=O)CC([OH2+])CCO | 899 |
| benzyl | OCCC(O)CCc1ccccc1 | OCCC([OH2+])CCc1ccccc1 | 901 |
| acetyl | CC(=O)CC(O)CCO | CC(=O)CC([OH2+])CCO | 902 |
| acetoxy | CC(=O)OCC(O)CCO | CC(=O)OCC([OH2+])CCO | 911 |

| substituent | molecule | product | proton affinity (kJ/mol) |
| --- | --- | --- | --- |
| fluoro | NC(=O)c1cccc(C(=O)CF)c1 | NC(=O)c1cccc(C(=[OH+])CF)c1 | 823 |
| nitro | NC(=O)c1cccc(C(=O)C[N+](=O)[O-])c1 | NC(=O)c1cccc(C(=[OH+])C[N+](=O)[O-])c1 | 834 |
| hydroxymethyl | NC(=O)c1cccc(C(=O)CCO)c1 | NC(=O)c1cccc(C(=[OH+])CCO)c1 | 853 |
| methyl | CCC(=O)c1cccc(C(N)=O)c1 | CCC(=[OH+])c1cccc(C(N)=O)c1 | 856 |
| ethyl | CCCC(=O)c1cccc(C(N)=O)c1 | CCCC(=[OH+])c1cccc(C(N)=O)c1 | 863 |
| tert-butyl | CC(C)(C)CC(=O)c1cccc(C(N)=O)c1 | CC(C)(C)CC(=[OH+])c1cccc(C(N)=O)c1 | 866 |
| acetoxy | CC(=O)OCC(=O)c1cccc(C(N)=O)c1 | CC(=O)OCC(=[OH+])c1cccc(C(N)=O)c1 | 867 |
| mercapto | NC(=O)c1cccc(C(=O)CS)c1 | NC(=O)c1cccc(C(=[OH+])CS)c1 | 869 |
| isopropyl | CC(C)CC(=O)c1cccc(C(N)=O)c1 | CC(C)CC(=[OH+])c1cccc(C(N)=O)c1 | 869 |
| cyclopropyl | NC(=O)c1cccc(C(=O)CC2CC2)c1 | NC(=O)c1cccc(C(=[OH+])CC2CC2)c1 | 874 |
| vinyl | C=CCC(=O)c1cccc(C(N)=O)c1 | C=CCC(=[OH+])c1cccc(C(N)=O)c1 | 875 |
| amino | NCC(=O)c1cccc(C(N)=O)c1 | NCC(=[OH+])c1cccc(C(N)=O)c1 | 907 |
The text goes on here.
Along with Love and Logic, I also almost always recommend "The Seven Habits of Highly Effective Families" for situations like this - not because it outlines a specific discipline plan, but because it offers a really helpful outlook on running the business of a family - including discipline and structures the whole thing around seven habits critical to success (like working well with others through seeking out win-win solutions).
In regard to dealing with the tantrums - she will throw them for awhile even after swtiching tactics with her. Kids are resistent to changes, and despite the fact that they crave and need structure - they resist it too - it is part of the job of being a kid it would seem. In terms of dealing with the tantrums, there a number of great resources right here on parenting so let me refer you to these question and answer sets:
Dealing with Tantrums in the Older Child
How do we get our five year old to control his temper and behave?
12 year old with temper tantrums - help needed
How do you Teach a Stubborn Eight Year Old, Mum and Dad are in Charge This one is less about tantrums and more about how to speak with your kid - I'll grant it is for an older child, but again, may offer some more helpful ideas as well.
This last one is on a different topic and refers you to my answer to the question, but it directly addresses tantrums in the child in the question and may also have some useful info on apply natural consequences to tantrums when they arise as well as a small amount of prevention.
Seeking Help from a Professional
Last but not least, there is nothing wrong with seeking professional help family counselors can be an amazing resource and whether you use your sessions to reconnect or to get to the bottom of behavioral issues (or both) it certainly won't hurt to go see some one.
Next comes a table of results. The article continues afterwards.
/*
Deprotonation enthalpy by substituent, computed (gas phase, 298.15 K, from a machine-learned potential, ±0.5 kcal/mol)

{"substituent": "chloro", "molecule": "CSCNC(=O)CCl", "product": "CSC[N-]C(=O)CCl", "deprotonation_enthalpy_kcal_per_mol": 348.6}
{"substituent": "methyl", "molecule": "CCC(=O)NCSC", "product": "CCC(=O)[N-]CSC", "deprotonation_enthalpy_kcal_per_mol": 353.5}
{"substituent": "methylsulfonyl", "molecule": "CSCNC(=O)CS(C)(=O)=O", "product": "CSC[N-]C(=O)CS(C)(=O)=O", "deprotonation_enthalpy_kcal_per_mol": 340.7}
{"substituent": "benzyl", "molecule": "CSCNC(=O)CCc1ccccc1", "product": "CSC[N-]C(=O)CCc1ccccc1", "deprotonation_enthalpy_kcal_per_mol": 351.5}
{"substituent": "ethyl", "molecule": "CCCC(=O)NCSC", "product": "CCCC(=O)[N-]CSC", "deprotonation_enthalpy_kcal_per_mol": 353.1}

-----

Conformers, computed (gas phase, atoms numbered as in the SMILES, hydrogens last, ±0.004 eV)

CC(=O)N1C[C@@H]2CCC[C@@H]2C[C@H]1C:

conformer,shape,energy above the lowest (eV)
1,C1-C2-N4-C5 -6°,0.000
2,C1-C2-N4-C5 9°,0.009
3,C1-C2-N4-C5 -178°,0.019
4,C1-C2-N4-C5 175°,0.025
5,C1-C2-N4-C5 175°,0.084

CC(=O)N1C[C@@H]2CCCC[C@@H]2O1:

conformer,shape,energy above the lowest (eV)
1,C1-C2-N4-C5 -154°; C5 on C6 equatorial; O12 on C11 axial,0.000
2,C1-C2-N4-C5 -160°; C5 on C6 axial; O12 on C11 equatorial,0.083
3,C1-C2-N4-C5 -153°,0.126
4,C1-C2-N4-C5 43°; C5 on C6 equatorial; O12 on C11 axial,0.196

CC(=O)N1C[C@@H]2CCO[C@@H]21:

conformer,shape,energy above the lowest (eV)
1,C1-C2-N4-C5 167°,0.000
2,C1-C2-N4-C5 26°,0.089
3,C1-C2-N4-C5 -163°,0.179
4,C1-C2-N4-C5 29°,0.268

CC(=O)N1C[C@@H]2CCO[C@H]21:

conformer,shape,energy above the lowest (eV)
1,C1-C2-N4-C5 154°,0.000
2,C1-C2-N4-C5 -41°,0.075
3,C1-C2-N4-C5 -154°,0.133

CC(=O)N1CC[C@@H](C(=O)Nc2ccccc2C(N)=O)[C@@H]1F:

conformer,shape,energy above the lowest (eV)
1,C1-C2-N4-C5 -175°; C6-C7-C8-O9 110°; C7-C8-N10-C11 178°; C8-N10-C11-C12 -9°; C15-C16-C17-N18 22°; hydrogen bond N10-H···O19 1.80 Å,0.000
2,C1-C2-N4-C5 179°; C6-C7-C8-O9 168°; C7-C8-N10-C11 178°; C8-N10-C11-C12 17°; C15-C16-C17-N18 -23°; hydrogen bond N10-H···O19 1.80 Å,0.001
3,C1-C2-N4-C5 -174°; C6-C7-C8-O9 109°; C7-C8-N10-C11 179°; C8-N10-C11-C12 11°; C15-C16-C17-N18 -21°; hydrogen bond N10-H···O19 1.79 Å,0.002
4,C1-C2-N4-C5 179°; C6-C7-C8-O9 -3°; C7-C8-N10-C11 -179°; C8-N10-C11-C12 6°; C15-C16-C17-N18 -22°; hydrogen bond N10-H···O19 1.79 Å,0.019
5,C1-C2-N4-C5 4°; C6-C7-C8-O9 7°; C7-C8-N10-C11 -176°; C8-N10-C11-C12 -14°; C15-C16-C17-N18 22°; hydrogen bond N10-H···O19 1.80 Å,0.040

CC(=O)N1CC[C@@H]([C@H](O)N(C)C)OC1:

conformer,shape,energy above the lowest (eV)
1,C1-C2-N4-C5 9°; C6-C7-C8-O9 177°; C7-C8-O9-H24 -43°; C7-C8-N10-C11 78°; hydrogen bond O9-H···O13 2.20 Å,0.000
2,C1-C2-N4-C5 -8°; C6-C7-C8-O9 -60°; C7-C8-O9-H24 -167°; C7-C8-N10-C11 44°,0.017
3,C1-C2-N4-C5 10°; C6-C7-C8-O9 -64°; C7-C8-O9-H24 -165°; C7-C8-N10-C11 43°,0.017
4,C1-C2-N4-C5 1°; C6-C7-C8-O9 173°; C7-C8-O9-H24 -39°; C7-C8-N10-C11 -168°; hydrogen bond O9-H···O13 2.13 Å,0.018
5,C1-C2-N4-C5 -4°; C6-C7-C8-O9 170°; C7-C8-O9-H24 -39°; C7-C8-N10-C11 -166°; hydrogen bond O9-H···O13 2.09 Å,0.041

-----

Conformers (calculated, isolated molecules, atoms numbered as in the SMILES, hydrogens last, ±0.4 kJ/mol):

CO/C=C/B(O)O:

| conformer | shape | ΔE (kJ/mol) |
| --- | --- | --- |
| 1 | C1-O2-C3-C4 1°; C3-C4-B5-O6 1°; C4-B5-O6-H13 180°; C4-B5-O7-H14 1° | 0.00 |
| 2 | C1-O2-C3-C4 0°; C3-C4-B5-O6 3°; C4-B5-O6-H13 1°; C4-B5-O7-H14 180° | 3.89 |
*/
The article goes on here.
I wish you well, and please let us know how it goes.
I'm sorry this answer is so long, but I hope it helps.